The Lonely Road of an Employer Brand Manager: Turning Solitary into Team Success

Judith Charbit
2 April 2024
4 min read

The role of an Employer Brand Manager is unique. While constantly interacting with various teams, departments, and individuals across the organization, the Employer Brand or Developer Relations (DevRel) professional often stands alone as the sole representative of the company's brand and culture. This inherent solitude can make the journey challenging and lonely, but there is a light at the end of the road; Use HR technology to transform it into an opportunity for collaboration and engagement.

The Isolation of the Employer Brand Manager

The Employer Brand function is responsible for shaping and communicating the organization's brand to the vast pool of candidates and talent. This role, whether titled as Employer Brand, Developer Relations, Recruitment marketing, or Talent Acquisition, works closely with HR, marketing, and senior leadership to develop strategies that attract and retain top talent.However, despite collaborating with a wide range of stakeholders, these roles are often solitary, with there typically being only one person in the organization with this specific role.

Navigating Challenges Alone

The loneliness of the Employer Brand Manager role can manifest in various ways. Whether facing complex challenges and decisions without a peer to turn to for advice or support. Additionally, the pressure to deliver results and meet expectations can feel overwhelming when you're the sole owner of the employer brand.

Unrelated to the article above, a data listing:
/*
**Calculated enthalpies of homolysis of C=CCNC(=O)NCNC(C)=O (isolated molecules, 298.15 K, ±2 kJ/mol)**

bond,radicals formed,enthalpy of homolysis (kJ/mol)
C-C,vinyl radical ([CH]=C) + [CH2]NC(=O)NCNC(C)=O,394
C-N,allyl radical ([CH2]C=C) + CC(=O)NCNC([NH])=O,323
C-N,C=CC[NH] + CC(=O)NCN[C]=O,403
C-N,C=CCN[C]=O + CC(=O)NC[NH],408
C-N,C=CCNC([NH])=O + [CH2]NC(C)=O,375
C-N,[CH2]NC(=O)NCC=C + CC([NH])=O,399
C-N,C=CCNC(=O)NC[NH] + acetyl radical (C[C]=O),420
C-C,C=CCNC(=O)NCN[C]=O + methyl radical ([CH3]),374
C-H,[CH]=CCNC(=O)NCNC(C)=O + hydrogen atom ([H]),466
C-H,C=[C]CNC(=O)NCNC(C)=O + hydrogen atom ([H]),457
C-H,C=C[CH]NC(=O)NCNC(C)=O + hydrogen atom ([H]),331
N-H,C=CC[N]C(=O)NCNC(C)=O + hydrogen atom ([H]),436
N-H,C=CCNC(=O)[N]CNC(C)=O + hydrogen atom ([H]),444
C-H,C=CCNC(=O)N[CH]NC(C)=O + hydrogen atom ([H]),397
N-H,C=CCNC(=O)NC[N]C(C)=O + hydrogen atom ([H]),459
C-H,[CH2]C(=O)NCNC(=O)NCC=C + hydrogen atom ([H]),411
*/
-- end --

Turning Solitude into Collaboration

While the loneliness of the role is a reality, there are ways to transform it into an opportunity for collaboration and engagement. One powerful approach is to involve employees in the employer branding efforts. By engaging employees as advocates and ambassadors for the employer brand, you can create a more inclusive and impactful strategy.

Empowering Employees as Brand Ambassadors

One way to engage employees in the employer branding strategy is to feature them prominently in communications. Videos, in particular, can be a powerful tool for showcasing employee stories and experiences (Employee-generated content). By putting employees at the forefront of employer branding efforts, you not only humanize the brand but also create a sense of belonging and community among employees.

Creating a Culture of Inclusion

By involving employees in employer branding efforts, the EB manager not only alleviates the loneliness of the role but also creates a culture of inclusion and collaboration. Employees who are involved in shaping the employer brand, such as through video content marketing, are more likely to feel invested in the organization's success and motivated to contribute their best work.


While the role of an Employer Brand Manager can be lonely at times, it also presents an opportunity to engage employees in a meaningful way through video recruitment technology that enables employee advocacy.

Judith Charbit
2 April 2024
4 min read